Yeah, everything is gonna change. But at least most of my friends already have kids. My cousin just had hers so at least he or she will have someone to grow up with. I'm scared but excited? I've never pictured me as a mom but I'm gonna be one. He's already talking to my stomach and kissing it lol
Well you do already have two lol. If it's a girl she's gonna be Ravyn Harleen and if it's a boy who knows. I just know his middle name would be Angelo after my grandfather
Well you do already have two lol. If it's a girl she's gonna be Ravyn Harleen and if it's a boy who knows. I just know his middle name would be Angelo after my grandfather
well good luck darlinnn. if you have any questions about anything at all, i'm pretty experienced. lol. pregnancy is pretty enjoyable for a few weeks, but the rest sucks, haha
"I'm just waiting until towards the second trimester her sex drive will skyrocket and I'll be getting laid constantly"
Yeah that never came. From the time they found out until awhile after he popped out he didn't get shit. Best part was he was so optimistic the whole time like any day she was going to walk I and rip his clothes off haha
That's better than the Cowboys or the Browns lol. I just hope the few times I drank and the smoking I did while I didn't know won't affect anything. I'm really beating myself up over it
"I'm just waiting until towards the second trimester her sex drive will skyrocket and I'll be getting laid constantly"
Yeah that never came. From the time they found out until awhile after he popped out he didn't get shit. Best part was he was so optimistic the whole time like any day she was going to walk I and rip his clothes off haha
haha both times i was pregnant i had 0 sex drive. for some women it skyrockets but most of us don't really wanna be touched. poor men lol
My boobs are slightly bigger and so far my sex drive is pretty normal. Who knows how that's gonna go haha. I've been wanting lots of steak dinners though. When we all went to the WVU game on Saturday we had steak at Longhorn. But it really wasn't that great sadly. The mashed potatoes and horseradish sauce helped it out though
but in all seriousness congratulations CDawn!
Im excited for you!!
edit: or monica again
The article is interrupted here by a table of results:
~~~
Relaxed crystal structures (calculated, machine-learned potential, ±0.03 eV/atom)

AgCoF3
Space group Pm-3m (No. 221), 5 atoms in the conventional cell
Cell: a = 3.992 Å
Co ×1; neighbours 6 F at 2.00 Å
Ag ×1
F ×3; neighbours 2 Co at 2.00 Å
Volume 63.6 Å³ per formula unit, formation energy -1.804 eV/atom

Sr2TbIrO6
Space group P2_1/c (No. 14), 20 atoms in the conventional cell
Cell: a = 5.745 Å, b = 5.748 Å, c = 9.925 Å, β = 125.12 °
Sr ×4; neighbours 12 O at 2.54–3.37 Å
Tb ×2; neighbours 6 O at 2.15 Å
Ir ×2; neighbours 6 O at 1.99 Å
O ×4; neighbours 1 Ir at 1.99 Å, 1 Tb at 2.15 Å, 4 Sr at 2.56–3.35 Å
O ×4; neighbours 1 Ir at 1.99 Å, 1 Tb at 2.15 Å, 4 Sr at 2.55–3.37 Å
O ×4; neighbours 1 Ir at 1.99 Å, 1 Tb at 2.15 Å, 4 Sr at 2.54–3.23 Å
Volume 134.0 Å³ per formula unit, formation energy -2.607 eV/atom


# Relaxed crystal structures (calculated, ±0.05 eV/atom)

### LiBa3Ti3O8
Space group P1 (No. 1), 15 atoms in the conventional cell
Cell: a = 5.606 Å, b = 5.961 Å, c = 7.196 Å, α = 83.60 °, β = 89.40 °, γ = 62.30 °
Ba ×1 at 0.9934 0.0190 0.0176; neighbours 11 O at 2.79–3.29 Å
Ba ×1 at 0.2983 0.4047 0.6990; neighbours 11 O at 2.62–3.43 Å
Ba ×1 at 0.6907 0.6238 0.3060; neighbours 10 O at 2.76–3.20 Å
Li ×1 at 0.4899 0.0025 0.5013; neighbours 3 O at 1.90–1.92 Å
Ti ×1 at 0.9886 0.0352 0.5304; neighbours 4 O at 1.79–2.00 Å
Ti ×1 at 0.3156 0.3573 0.1705; neighbours 5 O at 1.79–2.51 Å
Ti ×1 at 0.6466 0.7071 0.8504; neighbours 6 O at 1.84–2.67 Å
O ×1 at 0.5152 0.4769 0.0068; neighbours 2 Ti at 1.92–2.07 Å, 4 Ba at 2.71–3.20 Å
O ×1 at 0.2070 0.6050 0.3198; neighbours 1 Ti at 1.79 Å, 4 Ba at 2.77–2.89 Å
O ×1 at 0.5120 0.9799 0.9882; neighbours 2 Ti at 1.84–2.51 Å, 4 Ba at 2.78–2.87 Å
O ×1 at 0.1787 0.1441 0.3319; neighbours 1 Li at 1.92 Å, 2 Ti at 2.00–2.03 Å, 4 Ba at 2.81–3.43 Å
O ×1 at 0.8210 0.8449 0.6446; neighbours 1 Li at 1.90 Å, 2 Ti at 1.90–2.07 Å, 4 Ba at 2.73–3.32 Å
O ×1 at 0.0065 0.4834 0.9955; neighbours 2 Ti at 1.94–2.04 Å, 4 Ba at 2.62–3.18 Å
O ×1 at 0.8342 0.3171 0.6466; neighbours 2 Ti at 1.79–2.67 Å, 4 Ba at 2.77–2.93 Å
O ×1 at 0.3355 0.8324 0.6582; neighbours 1 Li at 1.90 Å, 2 Ti at 1.92–2.03 Å, 4 Ba at 2.64–3.37 Å
Volume 211.3 Å³ per formula unit, formation energy −2.956 eV/atom

### Mo3B2
Space group P4/mbm (No. 127), 10 atoms in the conventional cell
Cell: a = 5.997 Å, c = 3.140 Å
B ×4 at 0.6131 0.1131 0.0000; neighbours 1 B at 1.92 Å, 8 Mo at 2.35–2.42 Å
Mo ×2 at 0.0000 0.0000 0.0000; neighbours 4 B at 2.42 Å, 10 Mo at 2.72–3.14 Å
Mo ×4 at 0.1730 0.6730 0.5000; neighbours 6 B at 2.35–2.40 Å, 11 Mo at 2.72–3.14 Å
Volume 56.5 Å³ per formula unit, formation energy −0.380 eV/atom

### HfTiSn2O6
Space group Fm-3m (No. 225), 40 atoms in the conventional cell
Cell: a = 7.994 Å
Hf ×4 at 0.5000 0.0000 0.0000; neighbours 6 O at 2.06 Å
Ti ×4 at 0.0000 0.0000 0.0000; neighbours 6 O at 1.94 Å
Sn ×8 at 0.7500 0.2500 0.2500; neighbours 12 O at 2.83 Å
O ×24 at 0.2571 0.0000 0.5000; neighbours 1 Ti at 1.94 Å, 1 Hf at 2.06 Å, 4 Sn at 2.83 Å
Volume 127.7 Å³ per formula unit, formation energy −2.503 eV/atom

### NaMg16Al12
Space group Cm (No. 8), 58 atoms in the conventional cell
Cell: a = 10.536 Å, b = 14.822 Å, c = 9.112 Å, β = 125.16 °
Na ×2 at 0.5955 0.0000 0.2795; neighbours 5 Al at 2.97–3.16 Å, 8 Mg at 3.06–3.61 Å
Mg ×2 at 0.3160 0.0000 0.7139; neighbours 5 Al at 2.89–3.16 Å, 7 Mg at 3.07–3.15 Å
Mg ×2 at 0.9984 0.0000 0.0000; neighbours 4 Mg at 3.11–3.14 Å, 12 Al at 3.14–3.22 Å
~~~
Back to the article.
blue turbins
From Those Fishes - I Fingered An Old Bitch (i got Aids on my finger)
"I'm just waiting until towards the second trimester her sex drive will skyrocket and I'll be getting laid constantly"
Yeah that never came. From the time they found out until awhile after he popped out he didn't get shit. Best part was he was so optimistic the whole time like any day she was going to walk I and rip his clothes off haha
blue turbins
What follows is numbers from a calculation that someone left in the piece.
=====
Relaxed crystal structures (computed, ±6 kJ/mol per atom)

KI3O9
Space group P-1 (No. 2), 26 atoms in the conventional cell
Cell: a = 7.990 Å, b = 8.014 Å, c = 8.014 Å, α = 77.05 °, β = 61.12 °, γ = 64.90 °
K ×2; neighbours 9 O at 2.68–3.29 Å
I ×2; neighbours 4 O at 1.78–2.41 Å
I ×2; neighbours 4 O at 1.78–2.39 Å
I ×2; neighbours 3 O at 1.81 Å
O ×2; neighbours 1 I at 1.87 Å, 1 K at 3.05 Å
O ×2; neighbours 1 I at 1.78 Å, 1 K at 2.70 Å
O ×2; neighbours 1 O at 1.47 Å, 1 I at 2.07 Å, 1 K at 3.29 Å
O ×2; neighbours 1 I at 1.79 Å, 1 K at 3.07 Å
O ×2; neighbours 2 I at 1.81–2.41 Å, 1 K at 2.88 Å
O ×2; neighbours 1 I at 1.84 Å, 1 K at 2.70 Å
O ×2; neighbours 2 I at 1.82–2.39 Å, 1 K at 3.24 Å
O ×2; neighbours 1 I at 1.78 Å, 2 K at 2.68–3.06 Å
O ×2; neighbours 1 I at 1.82 Å
Volume 203.4 Å³ per formula unit, formation energy -492 kJ/mol

Li3Mn3P4O16
Space group P2_1 (No. 4), 52 atoms in the conventional cell
Cell: a = 8.141 Å, b = 5.430 Å, c = 14.120 Å, β = 94.20 °
Li ×2; neighbours 4 O at 1.95–2.07 Å
Li ×2; neighbours 3 O at 1.86–1.93 Å
Li ×2; neighbours 3 O at 1.84 Å
Mn ×2; neighbours 6 O at 1.86–2.39 Å
Mn ×2; neighbours 6 O at 1.87–2.47 Å
Mn ×2; neighbours 6 O at 1.88–2.25 Å
P ×2; neighbours 4 O at 1.51–1.59 Å
P ×2; neighbours 4 O at 1.50–1.56 Å
P ×2; neighbours 4 O at 1.50–1.56 Å
P ×2; neighbours 4 O at 1.50–1.59 Å
O ×2; neighbours 1 P at 1.59 Å, 2 Mn at 1.99–2.02 Å
O ×2; neighbours 1 P at 1.51 Å, 1 Mn at 1.86 Å
O ×2; neighbours 1 P at 1.53 Å, 2 Li at 1.93–2.07 Å, 1 Mn at 2.39 Å
O ×2; neighbours 1 P at 1.51 Å, 1 Mn at 1.87 Å
O ×2; neighbours 1 P at 1.56 Å, 1 Mn at 1.89 Å, 1 Li at 2.06 Å
O ×2; neighbours 1 P at 1.55 Å, 1 Mn at 1.88 Å
O ×2; neighbours 1 P at 1.54 Å, 2 Mn at 2.14–2.37 Å
O ×2; neighbours 1 P at 1.50 Å, 2 Li at 1.86 Å
O ×2; neighbours 1 P at 1.56 Å, 1 Mn at 1.89 Å, 1 Li at 1.95 Å
O ×2; neighbours 1 P at 1.55 Å, 1 Mn at 1.87 Å
O ×2; neighbours 1 P at 1.54 Å, 2 Mn at 2.13–2.47 Å
O ×2; neighbours 1 P at 1.50 Å, 2 Li at 1.85 Å
O ×2; neighbours 1 P at 1.59 Å, 2 Mn at 1.97–2.03 Å
O ×2; neighbours 1 P at 1.50 Å, 1 Mn at 1.88 Å
O ×2; neighbours 1 P at 1.51 Å, 1 Li at 1.84 Å, 1 Mn at 2.25 Å
O ×2; neighbours 1 P at 1.53 Å, 1 Mn at 1.91 Å, 1 Li at 1.99 Å
Volume 311.3 Å³ per formula unit, formation energy -6039 kJ/mol

SrSb2O6
Space group C2/c (No. 15), 72 atoms in the conventional cell
Cell: a = 12.352 Å, b = 7.275 Å, c = 12.348 Å, β = 109.20 °
Sr ×8; neighbours 6 O at 2.52–2.84 Å
Sb ×4; neighbours 6 O at 1.94–1.97 Å
Sb ×4; neighbours 6 O at 1.95–1.98 Å
Sb ×4; neighbours 6 O at 1.94–1.97 Å
Sb ×4; neighbours 6 O at 1.94–1.98 Å
O ×8; neighbours 2 Sb at 1.94 Å, 1 Sr at 2.58 Å
O ×8; neighbours 2 Sb at 1.97 Å, 2 Sr at 2.63–2.74 Å
O ×8; neighbours 2 Sb at 1.94–1.96 Å, 1 Sr at 2.52 Å
O ×8; neighbours 2 Sb at 1.96 Å, 1 Sr at 2.77 Å
O ×8; neighbours 2 Sb at 1.96 Å
O ×8; neighbours 2 Sb at 1.94–1.98 Å, 1 Sr at 2.84 Å
Volume 131.0 Å³ per formula unit, formation energy -1775 kJ/mol

LiH2BC4O9
Space group Pbca (No. 61), 136 atoms in the conventional cell
Cell: a = 5.501 Å, b = 15.930 Å, c = 15.835 Å
Li ×8; neighbours 6 O at 2.00–2.19 Å
B ×8; neighbours 4 O at 1.47 Å
H ×8; neighbours 1 O at 0.97 Å
H ×8; neighbours 1 O at 0.97 Å
C ×8; neighbours 2 O at 1.20–1.31 Å, 1 C at 1.54 Å
C ×8; neighbours 2 O at 1.20–1.31 Å, 1 C at 1.54 Å
C ×8; neighbours 2 O at 1.21–1.31 Å, 1 C at 1.54 Å
C ×8; neighbours 2 O at 1.20–1.32 Å, 1 C at 1.54 Å
O ×8; neighbours 1 C at 1.32 Å, 1 B at 1.47 Å
O ×8; neighbours 1 C at 1.20 Å, 2 Li at 2.13–2.19 Å
=====
From Those Fishes - I Fingered An Old Bitch (i got Aids on my finger)
blue turbins
'''
# Crystal structures (computed, machine-learned potential, ±5 kJ/mol per atom)

### Ca7CrN6
Space group Pbcn (No. 60), 56 atoms in the conventional cell
Cell: a = 10.844 Å, b = 6.197 Å, c = 13.023 Å
Ca ×8 at 0.0381 0.2309 0.4763; neighbours 5 N at 2.38–2.96 Å
Ca ×8 at 0.2310 0.3537 0.1268; neighbours 5 N at 2.38–2.83 Å
Ca ×8 at 0.2963 0.1085 0.3822; neighbours 5 N at 2.33–2.76 Å
Ca ×4 at 0.0000 0.9427 0.2500; neighbours 4 N at 2.47–2.56 Å
Cr ×4 at 0.0000 0.4349 0.2500; neighbours 4 N at 1.85–1.88 Å
N ×8 at 0.1311 0.2561 0.2922; neighbours 1 Cr at 1.88 Å, 5 Ca at 2.33–2.61 Å
N ×8 at 0.1662 0.0924 0.0047; neighbours 6 Ca at 2.38–2.48 Å
N ×8 at 0.4505 0.1094 0.1422; neighbours 1 Cr at 1.85 Å, 6 Ca at 2.38–2.96 Å
Volume 218.8 Å³ per formula unit, formation energy -1165 kJ/mol

### Ca2CrN2
Space group C2/m (No. 12), 20 atoms in the conventional cell
Cell: a = 10.899 Å, b = 4.999 Å, c = 6.544 Å, β = 119.19 °
Ca ×4 at 0.8212 0.5000 0.3818; neighbours 5 N at 2.48–2.60 Å
Ca ×4 at 0.9682 0.0000 0.2274; neighbours 4 N at 2.36–2.58 Å
Cr ×4 at 0.6320 0.0000 0.1316; neighbours 3 N at 1.78–1.93 Å, 1 Cr at 2.53 Å
N ×4 at 0.8069 0.0000 0.3706; neighbours 1 Cr at 1.78 Å, 5 Ca at 2.36–2.60 Å
N ×4 at 0.5122 0.0000 0.7954; neighbours 2 Cr at 1.85–1.93 Å, 4 Ca at 2.48–2.59 Å
Volume 77.8 Å³ per formula unit, formation energy -376 kJ/mol
'''
From Those Fishes - I Fingered An Old Bitch (i got Aids on my finger)